Class InlineKeyboard

Represents an inline keyboard for Telegram bots.



inlineKeyboard: InlineKeyboardButton[][]


  • Adds buttons to the last row of the inline keyboard.


    Returns this

    The current instance for chaining.

  • Checks if this inline keyboard is equal to another inline keyboard.


    Returns boolean

    True if both keyboards are equal based on their structure and button properties, otherwise false.

  • Adds a game button to the inline keyboard.


    • text: string

      The button text.

    Returns this

    The current instance for chaining.

  • Adds a login button to the inline keyboard.


    • text: string

      The button text.

    • loginUrl: string | LoginUrl

      The login URL or LoginUrl object.

    Returns this

What follows is a table of results that someone left in the page.
~~~
**Electron affinities of radicals (calculated, gas phase, 298.15 K, machine-learned potential, ±0.4 kcal/mol)**

radical,anion,electron affinity (kcal/mol)
CC([S])=S,CC(=S)[S-],62.1


Bond strengths (computed, gas phase, 298.15 K, from a machine-learned potential, ±0.5 kcal/mol):

**NC(=S)CC=O**

bond	radicals formed	bond dissociation enthalpy (kcal/mol)
C-N	[NH2] (amino radical) + O=CC[C]=S	99.8
C-C	N[C]=S + [CH2]C=O	78.2
C-C	[CH2]C(N)=S + [CH]=O (formyl radical)	74.2
N-H	[NH]C(=S)CC=O + [H] (hydrogen atom)	97.5
C-H	NC(=S)[CH]C=O + [H] (hydrogen atom)	83.2
C-H	NC(=S)C[C]=O + [H] (hydrogen atom)	90.1

**CCCN(C)C(=O)CO**

bond	radicals formed	bond dissociation enthalpy (kcal/mol)
C-C	[CH3] (methyl radical) + [CH2]CN(C)C(=O)CO	90.6
C-C	[CH2]C (ethyl radical) + [CH2]N(C)C(=O)CO	81.9
C-N	[CH2]CC + C[N]C(=O)CO	91.7
C-N	CCC[N]C(=O)CO + [CH3] (methyl radical)	90.1
C-N	CCC[N]C + O=[C]CO	94.1
C-C	CCCN(C)[C]=O + [CH2]O	84.7
C-O	[CH2]C(=O)N(C)CCC + [OH] (hydroxyl radical)	93.7
C-H	[CH2]CCN(C)C(=O)CO + [H] (hydrogen atom)	101.3
C-H	C[CH]CN(C)C(=O)CO + [H] (hydrogen atom)	98.8
C-H	CC[CH]N(C)C(=O)CO + [H] (hydrogen atom)	96.7
C-H	[CH2]N(CCC)C(=O)CO + [H] (hydrogen atom)	92.5
C-H	CCCN(C)C(=O)[CH]O + [H] (hydrogen atom)	85.4
O-H	CCCN(C)C(=O)C[O] + [H] (hydrogen atom)	109.6

**Cc1nnnn1P(C)C**

bond	radicals formed	bond dissociation enthalpy (kcal/mol)
C-C	[CH3] (methyl radical) + CP(C)n1[c]nnn1	115.1
N-P	CC1=NN=N[N]1 + C[P]C	88.4
C-P	C[P]n1nnnc1C + [CH3] (methyl radical)	74.5
C-H	[CH2]c1nnnn1P(C)C + [H] (hydrogen atom)	93.6
C-H	[CH2]P(C)n1nnnc1C + [H] (hydrogen atom)	100.1


## Computed conformers (isolated molecules, atoms numbered as in the SMILES, hydrogens last, ±0.4 kJ/mol)

### CO/C(Cc1ccco1)=N/CCC(=O)O

conformer: shape | energy above the lowest (kJ/mol)
1: C1-O2-C3-C4 177°; O2-C3-C4-C5 -90°; C3-C4-C5-C6 111°; C3-N10-C11-C12 121°; N10-C11-C12-C13 -70° | 0.0
2: C1-O2-C3-C4 -176°; O2-C3-C4-C5 90°; C3-C4-C5-C6 -105°; C3-N10-C11-C12 126°; N10-C11-C12-C13 61°; hydrogen bond O15-H···N10 1.78 Å | 0.8
3: C1-O2-C3-C4 -177°; O2-C3-C4-C5 112°; C3-C4-C5-C6 125°; C3-N10-C11-C12 109°; N10-C11-C12-C13 61°; hydrogen bond O15-H···N10 1.79 Å | 2.2
4: C1-O2-C3-C4 -179°; O2-C3-C4-C5 116°; C3-C4-C5-C6 121°; C3-N10-C11-C12 103°; N10-C11-C12-C13 -174° | 2.6
5: C1-O2-C3-C4 -179°; O2-C3-C4-C5 110°; C3-C4-C5-C6 -66°; C3-N10-C11-C12 101°; N10-C11-C12-C13 178° | 4.9

### CO/C(Cc1ccco1)=N\CCC(=O)O

1: C1-O2-C3-C4 3°; O2-C3-C4-C5 76°; C3-C4-C5-C6 25°; C3-N10-C11-C12 -152°; N10-C11-C12-C13 65° | 0.0
2: C1-O2-C3-C4 4°; O2-C3-C4-C5 77°; C3-C4-C5-C6 39°; C3-N10-C11-C12 -180°; N10-C11-C12-C13 61°; hydrogen bond O15-H···N10 1.81 Å | 0.1
3: C1-O2-C3-C4 -9°; O2-C3-C4-C5 -70°; C3-C4-C5-C6 136°; C3-N10-C11-C12 161°; N10-C11-C12-C13 61°; hydrogen bond O15-H···N10 1.80 Å | 4.0
4: C1-O2-C3-C4 7°; O2-C3-C4-C5 75°; C3-C4-C5-C6 48°; C3-N10-C11-C12 -93°; N10-C11-C12-C13 -60°; hydrogen bond O15-H···N10 1.79 Å | 4.2

### CO/C(Cc1ccco1)=N/CCCO

1: C1-O2-C3-C4 -176°; O2-C3-C4-C5 111°; C3-C4-C5-C6 128°; C3-N10-C11-C12 109°; N10-C11-C12-C13 63°; hydrogen bond O14-H···N10 1.97 Å | 0.0
2: C1-O2-C3-C4 177°; O2-C3-C4-C5 -77°; C3-C4-C5-C6 113°; C3-N10-C11-C12 -141°; N10-C11-C12-C13 64° | 0.4
3: C1-O2-C3-C4 -179°; O2-C3-C4-C5 111°; C3-C4-C5-C6 120°; C3-N10-C11-C12 -155°; N10-C11-C12-C13 -58°; hydrogen bond O14-H···N10 1.96 Å | 0.6
4: C1-O2-C3-C4 -177°; O2-C3-C4-C5 93°; C3-C4-C5-C6 25°; C3-N10-C11-C12 161°; N10-C11-C12-C13 -60° | 8.3
~~~
The page goes on here.

    The current instance for chaining.

  • Adds a pay button to the inline keyboard.


    • text: string

      The button text.

    Returns this

    The current instance for chaining.

  • Adds a new row of buttons to the inline keyboard.


    Returns this

    The current instance for chaining.

  • Adds a switch inline button to the inline keyboard.


    • text: string

      The button text.

    • Optionalquery: string

      The inline query to switch to.

    Returns this

    The current instance for chaining.

  • Adds a switch inline chosen chat button to the inline keyboard.


    Returns this

    The current instance for chaining.

  • Adds a switch inline current chat button to the inline keyboard.


    • text: string

      The button text.

    • Optionalquery: string

      The inline query to switch to in the current chat.

    Returns this

    The current instance for chaining.

  • Adds a callback button to the inline keyboard.


    • text: string

      The button text.

    • Optionaldata: string

      The callback data.

    Returns this

    The current instance for chaining.

  • Adds a URL button to the inline keyboard.


    • text: string

      The button text.

    • url: string

      The URL to be opened when the button is pressed.

    Returns this

    The current instance for chaining.

  • Adds a WebApp button to the inline keyboard.


    • text: string

      The button text.

    • url: string

      The URL to the WebApp.

    Returns this

    The current instance for chaining.

  • Creates a URL button.


    • text: string

      The button text.

    • url: string

      The URL to be opened when the button is pressed.

    Returns UrlButton

    The created URL button.